**Given**
=====
# Relaxed crystal structures (calculated, ±0.05 eV per atom)

### BiRu2C6O6
Space group P2_1/c (No. 14), 60 atoms in the conventional cell
Cell: a = 11.323 Å, b = 7.273 Å, c = 16.755 Å, β = 131.86 °
Bi ×4 at 0.5330 0.2426 0.5401; neighbours 4 Ru at 2.83 Å, 1 Bi at 3.67 Å
Ru ×4 at 0.6972 0.5678 0.6555; neighbours 3 C at 1.88–1.91 Å, 2 Bi at 2.83 Å, 2 Ru at 2.92 Å
Ru ×4 at 0.3594 0.5288 0.5368; neighbours 3 C at 1.88–1.91 Å, 2 Bi at 2.83 Å, 2 Ru at 2.92 Å
C ×4 at 0.7267 0.7887 0.7282; neighbours 1 O at 1.14 Å, 1 Ru at 1.91 Å
C ×4 at 0.8964 0.5839 0.6950; neighbours 1 O at 1.15 Å, 1 Ru at 1.88 Å
C ×4 at 0.7722 0.4195 0.7757; neighbours 1 O at 1.14 Å, 1 Ru at 1.91 Å
C ×4 at 0.1913 0.7028 0.4717; neighbours 1 O at 1.14 Å, 1 Ru at 1.91 Å
C ×4 at 0.2387 0.3319 0.5274; neighbours 1 O at 1.14 Å, 1 Ru at 1.91 Å
C ×4 at 0.4566 0.5908 0.6782; neighbours 1 O at 1.15 Å, 1 Ru at 1.88 Å
O ×4 at 0.7505 0.9177 0.7759; neighbours 1 C at 1.14 Å
O ×4 at 0.0231 0.5988 0.7279; neighbours 1 C at 1.15 Å
O ×4 at 0.8189 0.3337 0.8486; neighbours 1 C at 1.14 Å
O ×4 at 0.0912 0.8069 0.4349; neighbours 1 C at 1.14 Å
O ×4 at 0.1677 0.2158 0.5241; neighbours 1 C at 1.14 Å
O ×4 at 0.5047 0.6275 0.7619; neighbours 1 C at 1.15 Å
Volume 256.9 Å³ per formula unit, formation energy −9.76 eV per formula unit

---

### BiRu5C18O18
Space group P-1 (No. 2), 168 atoms in the conventional cell
Cell: a = 11.121 Å, b = 15.816 Å, c = 17.001 Å, α = 73.31 °, β = 89.18 °, γ = 81.72 °
Bi: neighbours 4 Ru at 2.67–2.75 Å
Ru: neighbours 3 to 4 C at 1.88–1.96 Å, 0 to 1 Bi at 2.67–2.75 Å, 1 to 2 Ru at 2.85–3.00 Å
C: neighbours 1 O at 1.13–1.15 Å, 1 Ru at 1.88–1.96 Å
O: neighbours 1 C at 1.13–1.15 Å
Volume 708.3 Å³ per formula unit, formation energy −28.07 eV per formula unit

---

### YCBi2
Space group P1 (No. 1), 32 atoms in the conventional cell
Cell: a = 8.443 Å, b = 9.918 Å, c = 10.304 Å, α = 80.20 °, β = 80.68 °, γ = 74.57 °
Y ×1 at 0.5665 0.1868 0.7371; neighbours 2 C at 2.36–2.48 Å, 9 Bi at 3.17–4.21 Å, 2 Y at 3.80–4.29 Å
Y ×1 at 0.3007 0.8244 0.1944; neighbours 3 C at 2.45–2.66 Å, 8 Bi at 3.05–4.20 Å, 2 Y at 3.31–3.73 Å
Y ×1 at 0.6210 0.8271 0.3399; neighbours 2 C at 2.32–2.36 Å, 3 Y at 3.31–4.35 Å, 8 Bi at 3.31–3.81 Å
Y ×1 at 0.7295 0.3402 0.0442; neighbours 1 C at 2.25 Å, 9 Bi at 3.11–3.77 Å, 3 Y at 3.99–4.30 Å
Y ×1 at 0.8155 0.9087 0.9771; neighbours 3 C at 2.38–2.53 Å, 6 Bi at 3.13–3.88 Å, 5 Y at 3.43–4.30 Å
Y ×1 at 0.2232 0.7850 0.8584; neighbours 1 C at 2.30 Å, 7 Bi at 3.16–3.62 Å, 3 Y at 3.43–3.94 Å
Y ×1 at 0.8736 0.7060 0.6931; neighbours 2 C at 2.34–2.46 Å, 7 Bi at 3.14–3.69 Å, 3 Y at 3.72–4.35 Å
Y ×1 at 0.1419 0.3220 0.1961; neighbours 2 C at 2.34–2.38 Å, 11 Bi at 3.22–4.05 Å, 1 Y at 3.99 Å
Bi ×1 at 0.2230 0.0333 0.4041; neighbours 3 Y at 3.12–3.46 Å, 4 Bi at 3.13–3.67 Å
Bi ×1 at 0.5159 0.9105 0.6508; neighbours 1 C at 2.36 Å, 4 Bi at 3.12–3.68 Å, 4 Y at 3.17–3.36 Å
Bi ×1 at 0.4141 0.5042 0.2095; neighbours 1 C at 2.39 Å, 3 Y at 3.05–3.31 Å, 5 Bi at 3.27–3.68 Å
Bi ×1 at 0.3453 0.4477 0.8948; neighbours 5 Bi at 3.09–3.58 Å, 4 Y at 3.20–3.64 Å
Bi ×1 at 0.7611 0.4223 0.7375; neighbours 1 C at 2.32 Å, 3 Y at 3.11–3.19 Å, 3 Bi at 3.12–3.65 Å
Bi ×1 at 0.9733 0.5715 0.9806; neighbours 2 Bi at 3.09–3.34 Å, 5 Y at 3.18–3.39 Å
Bi ×1 at 0.9650 0.0211 0.6683; neighbours 1 C at 2.39 Å, 2 Bi at 3.21–3.67 Å, 4 Y at 3.34–3.37 Å
Bi ×1 at 0.5112 0.1671 0.4283; neighbours 5 Bi at 3.12–3.68 Å, 3 Y at 3.33–4.05 Å
=====

**Exercise**
Keep only the lines further up with "P2_1".

**Solution**
Space group P2_1/c (No. 14), 60 atoms in the conventional cell